Sa 23-rd from 10:00am to 8:00pm
Su 24-th from 10:00am to 5:00pm
...back to the middle ages
Sa 23-rd from 10:00am to 8:00pm
Su 24-th from 10:00am to 5:00pm
...back to the middle ages
Knights, conjurers, singers and pipers, drummers, nobles and winemakers in medieval attire accompany the two days of festivities
King of Bohemia and Emperor of Rome,
Charles IV.,
with his personal retinue, Queen Eliška and her fraucimor, as well as Mrs. Ofka, the bailiff of Karlštejn and others close to him.
And there shall be plenty of food, wine, beer, and bourbon, as much as your throat will bear.
Move on, know more...
Which way is it? If you don't want to just scroll, click and use these cool shortcuts ;o)
Do you feel like... or do you need...?
Dear participant of our event, whether you are in costume, helping with the organizing or offering your product range at the event, we have some info for you here and there, scroll on, or jump directly to what you are looking for ;o)
Yes, everyone who comes in medieval costume, dressed from head to toe (the paper royal crown from Burger King doesn't really count... ;o) gets in for free.
If you regularly attend these events and have your own costume, you win, just wear it and turn up.
You can buy or rent a costume from any costume rental shop. You can rent any costume from an executioner, to a miller, to a duke. There are no restrictions.
Costumes can be rented directly from KKS, the event organizer, by appointment, at the request of our costume makers through local channels. Due to their workload, there is a restriction on picking up and returning the costume. Pickup is only possible on the Friday before the event and return on the Sunday after the event. It is not possible to arrange for any loan/return by the CCC at other times. So if you are local, near local or plan to be here from Friday morning to late Sunday evening, this is the way to go, see link in the introduction.
### to be determined...
#### to be determined...
K 9.7.2023 jsme ukončili letošní příjem výše uvedených přihlášek, kapacita míst je plně vyčerpána. Prosíme, další přihlášky nezasílejete, nebudou nijak zpracovány!
Nejdříve lze rozbalit svůj stánek v sobotu 23.9. od 07:00 a nejpozději dokončit v sobotu 23.9. do 8:30. Od 9:00 začíná platit placený vstup, přicházejí první návštěvníci a tou dobou již musíte být v plné síle na místě :-)
POZOR! Vjezd vozidel do prostoru akce, v době jejího konání NENÍ POVOLEN (so 9:00 - 20:00 a ne 9:00 - 17:00), proto případné dozásobení stánku s nutností využití vozidla proveďte mimo tuto dobu!
Nejdříve lze začít balit svůj stánek v neděli 24.9. po 17:00 a nejpozději do 21:00. Do 17:00 jsou plánované akce a pro všechny návštěvníky musíte být v plné síle na místě tedy až do samého konce :-) Předčasné opuštění prostor akce bude bráno v potaz na vaši případnou další budoucí přihlášku.
">Interested in showing off your craft or your products at our event? Then fill in this application form for stallholders at the XXV. The application form also includes details and a schedule.
Please send applications to:
As of 9.7.2023 we have closed this year's acceptance of the above applications, the capacity of places is fully exhausted. Please do not send any more applications, they will not be processed in any way!
The earliest you can set up your stall is 07:00 on Saturday 23 September and the latest you can finish is 08:30 on Saturday 23 September. From 9:00 the paid entry starts, the first visitors arrive and by that time you must be in full force on site :-)
ATTENTION! Vehicles are NOT ALLOWED to enter the event area during the event (Sat 9:00 - 20:00 and Sun 9:00 - 17:00), so any restocking of the stand with the need to use a vehicle should be done outside these times!
The earliest you can start packing up your stall is after 17:00 on Sunday 24 September and no later than 21:00. There are scheduled events until 17:00 and for all visitors you must be in full force on site until the very end :-) Leaving the event premises early will be taken into consideration for your possible future registration.
#### to be determined...
#### to be specified...
### to be specified...
Public toilets, free of charge, can be found next to Karlstejn Square, directly on the road towards Morina / quarries America, behind the stable Kiosk Mlsná Huba. These are several, temporarily placed mobile toilets.
Toilet attendants are always present in their vicinity.
Other public toilets are in the central parking lot, in the castle courtyard, at the train station, and at the kiosks across from the WAX museum. Some restaurants have toilets for a fee if you are not a guest or have them reserved for their guests.
Dear resident, dear businessman, visitor, employee, craftsman, ... This annual weekend event in Karlštejn has a great impact on you, your visitors, your partners, employees, ... Here we have the information to make everything clear, scroll on or jump directly to what you are looking for ;o)
Please excuse any such restrictions during this event, its aim is to bring more visitors to our township, which we are succeeding in doing. To provide them with a nice experience and to enjoy the whole atmosphere together at the very beginning of autumn. It is a lot of work to arrange and organize and if you don't like something, please come among us, become our member and bring a new wind to this common mummery, your KKS ;o)
Here you will find additional information on how to behave in relation to the Karlštejn Vintage Festival event
This entire section describing entrepreneurs applies equally to state-owned enterprises, corporate representatives, free-lancers, ... In addition to the information below, please pay attention to the traffic restrictions associated with the event and its map.
A business with a registered office or business premises in the event area has the opportunity to pick up free tickets for themselves and their employees in the appropriate number at the KKS. In order to limit the misuse of these tickets, we have done the following this year:
"Free vintage tickets for employees and temporary workers passing through the enclosure between 9:00am-5:00pm will be given to businesses under written business contract and property owners within the enclosure. Admission without a ticket is allowed before 9am and after 5pm."
Free tickets will be issued at the Karlstejn Municipality Office in the KKS premises (left ground floor) on the following days:
Any additional tickets are subject to the rules of purchasing tickets for the event.
If your business involves the provision of accommodation services, especially in the event, please inform your guests of the event and the need to purchase tickets and traffic restrictions associated with the event, see the section for guests. We ask that you allow your residents to check in early or check out late compared to standard times if necessary.
For businesses not based in the event footprint (map). You and your employees will also need to provide a valid ticket if you wish to enter/pass through the venue within the time pay range. Please note, you will NOT be admitted by vehicle!
What follows is calculated results that someone left in the text.
<<<
## Relaxed crystal structures (computed, ±0.03 eV per atom)

Bi12PO20
Space group I23 (No. 197), 66 atoms in the conventional cell
Cell: a = 10.103 Å
Bi ×24 at 0.9783 0.6770 0.8249
P ×2 at 0.5000 0.5000 0.5000
O ×8 at 0.7994 0.7994 0.7994
O ×24 at 0.7523 0.6338 0.0108
O ×8 at 0.5885 0.5885 0.5885
Volume 515.6 Å³ per formula unit, formation energy -44.37 eV per formula unit

Bi2P3O12
Space group P2_1/c (No. 14), 68 atoms in the conventional cell
Cell: a = 8.470 Å, b = 8.959 Å, c = 14.465 Å, β = 124.33 °
Bi ×4 at 0.1275 0.4680 0.3827
Bi ×4 at 0.6336 0.9601 0.3858
P ×4 at 0.0410 0.8806 0.6425
P ×4 at 0.5509 0.2485 0.5077
P ×4 at 0.2637 0.1281 0.1643
O ×4 at 0.1542 0.6066 0.0873
O ×4 at 0.1141 0.4979 0.2303
O ×4 at 0.4915 0.6170 0.0724
O ×4 at 0.8251 0.9008 0.5515
O ×4 at 0.2473 0.6934 0.4431
O ×4 at 0.1547 0.1043 0.0397
O ×4 at 0.6819 0.7954 0.3061
O ×4 at 0.5965 0.8681 0.0606
O ×4 at 0.4561 0.8073 0.3927
O ×4 at 0.5506 0.5319 0.2773
O ×4 at 0.9340 0.2252 0.8084
O ×4 at 0.1451 0.0886 0.2099
Volume 226.6 Å³ per formula unit, formation energy -30.34 eV per formula unit

Bi3P2O10
Space group P-1 (No. 2), 30 atoms in the conventional cell
Cell: a = 6.778 Å, b = 7.008 Å, c = 9.148 Å, α = 112.10 °, β = 107.23 °, γ = 90.33 °
Bi ×2 at 0.2362 0.6082 0.4787
Bi ×2 at 0.2736 0.2251 0.6967
Bi ×2 at 0.1974 0.8288 0.9033
P ×2 at 0.2369 0.9662 0.2936
P ×2 at 0.6849 0.6359 0.9014
O ×2 at 0.0973 0.4533 0.6180
O ×2 at 0.2142 0.8883 0.6848
O ×2 at 0.0707 0.9862 0.1439
O ×2 at 0.3384 0.1749 0.4391
O ×2 at 0.1285 0.8405 0.3609
O ×2 at 0.3949 0.8508 0.2152
O ×2 at 0.4916 0.5039 0.7547
O ×2 at 0.7294 0.5733 0.0523
O ×2 at 0.6227 0.8566 0.9591
O ×2 at 0.8674 0.6131 0.8345
Volume 190.6 Å³ per formula unit, formation energy -27.08 eV per formula unit
>>>
Should you be dealing with an emergency that requires a vehicle presence - temporary or more permanent, please follow the information for emergency sitautions.
It is fully recommended that establishments within the event footprint or requiring passage do so by 9:00 am, when entry fees begin. In the case of local establishments, you must either pick up free tickets, provide them to the employee for whom you have claimed them, or must purchase a ticket through the standard route. If you know in advance of such a sitaution, use the presale.
Your customers entering/passing the event during paid time must have their own valid ticket like anyone else. Please inform your customers of traffic and entry restrictions during XXV. Karlštejn Vintage Festival. If you decide to provide your important customers with a ticket at your expense, we recommend that you use their pre-sale.
Your partners entering/passing the event during paid time must be equipped with their own valid ticket like anyone else. Please inform your partners of the traffic and entry restrictions during XXV. Karlštejn Vintage Festival. If you decide to provide your partners with a ticket at your expense, we recommend using their advance sales.
Here you will find a description for emergency conditions.
According to the information below, if you have a ticket or have free entry, you actually become a visitor to the event, so the information for visitors hereby applies to you as well :-)
Children up to 15 years of age have free entry, generally any, not only for those residing in Karlštejn.
As a citizen of Karlštejn, a permanent resident of the municipality and aged 15+, you are entitled to a completely free ticket, distributed by our association KKS, which organises the Karlštejn Vintage Festival.
The free tickets will be issued at the Karlštejn Municipality Office in the KKS premises (left ground floor) on:
Any additional tickets are subject to the rules of purchasing tickets for the event.
If you are providing accommodation services or have visitors, especially in the event area, please inform them about the event and the need to purchase tickets and the traffic restrictions associated with the event, see the section for accommodated persons.
Please also pay close attention to traffic restrictions during the event.
Here you will find a description for emergency conditions.
The rules are the same for everyone, you either qualify for free entry or you must have a valid ticket, those are the rules of the game. If you are not specifically going to the Karlštejn Vintage event and just want to walk through the event grounds, or you are visiting Karlštejn Castle, you still need to pay to enter the grounds, according to the information above. This applies to individuals, families, groups of friends as well as organized tours, without exception. You too can take advantage of the discounts in the early online purchase of tickets.
Here we have prepared a description of possible detour routes.
If I am a citizen of Karlštejn, then I am reading here.
If I am a businessman, then I read here.
I'm coming to your restoration "just to taste" your pizza...
I'm going to "just sit" on a plane, it's the Canaries I'm after, not your plane, I'm not interested in that at all...
I'm just going to pay my taxes and only half of it, I don't like the rest...
I'm going to your stand to "just taste" your sausages...
I'm just going to try out the sleeping arrangements in your rooms...
An event of the size of the Karlštejn Wine Festival usually also includes traffic restrictions associated with the preparation, holding and cleaning of the affected areas. Here are the details of these road and traffic restrictions. This restriction applies to everyone, i.e. citizens of the village, property owners, service providers, delivery services, visitors, guests, business people, employees in the premises, ...
o All vehicles - motorized and non-motorized, except for covered wagons and horse riders participating in the parade
o from the petrol station to the substation by the bridge, this is a left bank road in a section with a valid speed limit of max. 30 km/h
o Saturday 23 September 2023 for 1/2 hour, between 13:20 and 13:45
o Sunday 24.9.2023 for 1/2 hour, between 13:20 and 13:45
o The marshalling of Charles IV's imperial procession and its passage towards the castle over the hill below the church of St, Palmatia
o All motor vehicles, single and multiple-track vehicles and pedestrians heed the instructions of the firefighters present
o Passage/passage around the Vyhlídka restaurant in the pedestrian zone
o Monday 18.9.2023 for 3 hours, between 16:00 and 19:00
o Monday 25.9.2023 for 3 hours, between 16:00 and 19:00
o construction and demolition of the entrance gate to the Karlstejn Vintage Fair paid area
o all motorized and non-motorized vehicles, except for coated vehicles and horse riders and IZS
o Passage/entry/exit/ride through the entire enclosure, see event map
o Saturday 23 September 2023 between 09:00 and 21:00
o Sunday 24.9.2023 between 09:00 and 17:00
About the XXV. Karlstejn Vintage Festival
Please handle any emergency situations during the restricted entry/exit times calmly and with discretion, a small guide for emergency movement here.
The rules are the same for everyone, either you qualify for free entry or you must have a valid ticket, those are the rules of the game. If you do not want to participate in the Karlstejn Wine Festival event and just want to pass through the event area from/to the accommodation during the paid admission period, you still need to pay to enter the event area. You can also take advantage of the early online ticket discount.
If your temporary accommodation in the event area ends/begins at the time of the paid area closure, you will not be allowed to enter/exit the event area with your vehicle. You may not even move your vehicle within the event area. See the traffic restrictions section for more details and times. Restrictions also apply to any passenger transport services (taxis etc).
We recommend that you make arrangements with your accommodation provider for early arrival/late departure outside of the closure times, or re-park your vehicle outside of the restricted area in good time.
If you need to enter/exit the event enclosure in an emergency during enclosure times, please refer to the emergency sitaution information.
Before we say goodbye, we have a mix of additional information, scroll on, or jump straight to what you're looking for ;o)
Detour routes
Where to next?
Are you lost? Need help? Here are the basic contacts for such emergency situations...
Scroll or click on who you need ;o)
Here you will find additional information on how to behave in relation to the medieval Karlstein wine festival event
Kateřina Rampasová
+420 777 284 133
Hanka Lacmanová
/*
## Crystal structures (computed, from a machine-learned potential, ±5 kJ/mol per atom)

Na4Zn3SiGeS5O24
Space group P1 (No. 1), 114 atoms in the conventional cell
Cell: a = 8.483 Å, b = 8.499 Å, c = 21.918 Å, α = 88.33 °, β = 88.51 °, γ = 60.69 °
Na: neighbours 6 to 9 O at 2.17–3.03 Å
Zn: neighbours 4 to 6 O at 1.85–2.31 Å
Si: neighbours 4 O at 1.57–1.69 Å
Ge: neighbours 5 to 6 O at 1.74–2.21 Å
S: neighbours 4 O at 1.44–1.55 Å
O: neighbours 0 to 1 S at 1.44–1.55 Å, 0 to 1 Zn at 1.85–2.31 Å, 0 to 3 Na at 2.17–3.03 Å, 0 to 1 Si at 1.57–1.69 Å, 0 to 1 Ge at 1.74–2.21 Å
Volume 459.1 Å³ per formula unit, formation energy −6974 kJ/mol

MgFe6O10F2
Space group P1 (No. 1), 19 atoms in the conventional cell
Cell: a = 5.548 Å, b = 5.794 Å, c = 7.351 Å, α = 107.41 °, β = 98.30 °, γ = 111.42 °
Mg ×1 at 0.0022 0.4953 0.0083; neighbours 1 F at 1.95 Å, 5 O at 1.97–2.16 Å
Fe ×1 at 0.3779 0.4310 0.7897; neighbours 5 O at 1.84–2.05 Å
Fe ×1 at 0.6691 0.9786 0.6622; neighbours 6 O at 1.80–2.12 Å
Fe ×1 at 0.3540 0.0258 0.3601; neighbours 4 O at 1.86–2.07 Å, 2 F at 1.96–2.07 Å
Fe ×1 at 0.6328 0.5710 0.2207; neighbours 5 O at 1.86–2.04 Å
Fe ×1 at 0.9959 0.5444 0.5296; neighbours 5 O at 1.84–1.99 Å
Fe ×1 at 0.9936 0.9903 0.9846; neighbours 4 O at 1.90–2.02 Å, 2 F at 2.01–2.04 Å
O ×1 at 0.3584 0.6532 0.6397; neighbours 3 Fe at 1.84–1.98 Å
O ×1 at 0.0348 0.6698 0.3167; neighbours 3 Fe at 1.92–2.07 Å, 1 Mg at 2.14 Å
O ×1 at 0.7353 0.1203 0.9280; neighbours 2 Fe at 1.80–1.90 Å, 1 Mg at 1.97 Å
O ×1 at 0.4288 0.1467 0.6361; neighbours 3 Fe at 1.84–1.94 Å
O ×1 at 0.5962 0.8584 0.3902; neighbours 3 Fe at 1.84–1.95 Å
O ×1 at 0.9179 0.8330 0.6981; neighbours 3 Fe at 1.89–1.99 Å
O ×1 at 0.6407 0.3470 0.3668; neighbours 3 Fe at 1.86–1.94 Å
O ×1 at 0.9785 0.3493 0.6963; neighbours 3 Fe at 1.89–2.12 Å, 1 Mg at 2.16 Å
O ×1 at 0.2827 0.3490 0.0214; neighbours 3 Fe at 1.95–2.02 Å, 1 Mg at 2.03 Å
O ×1 at 0.7309 0.6504 0.9881; neighbours 3 Fe at 1.96–2.00 Å, 1 Mg at 2.02 Å
F ×1 at 0.0838 0.1479 0.2826; neighbours 2 Fe at 1.96–2.01 Å
F ×1 at 0.2696 0.8529 0.0548; neighbours 1 Mg at 1.95 Å, 2 Fe at 2.04–2.07 Å
Volume 201.2 Å³ per formula unit, formation energy −3284 kJ/mol

CsMgNbP2O8
Space group P1 (No. 1), 13 atoms in the conventional cell
Cell: a = 5.049 Å, b = 5.328 Å, c = 8.903 Å, α = 89.40 °, β = 88.47 °, γ = 62.82 °
Cs ×1 at 0.0074 0.9812 0.0258; neighbours 10 O at 3.00–3.75 Å
Mg ×1 at 0.2615 0.4516 0.6090; neighbours 5 O at 1.97–2.20 Å
Nb ×1 at 0.9853 0.0129 0.5035; neighbours 6 O at 2.04–2.26 Å
P ×1 at 0.3725 0.3506 0.3175; neighbours 4 O at 1.47–1.58 Å
P ×1 at 0.6375 0.6309 0.7157; neighbours 4 O at 1.48–1.60 Å
O ×1 at 0.6865 0.3282 0.6599; neighbours 1 P at 1.60 Å, 1 Mg at 2.00 Å, 1 Nb at 2.16 Å, 1 Cs at 3.75 Å
O ×1 at 0.8291 0.7131 0.6082; neighbours 1 P at 1.54 Å, 1 Mg at 1.98 Å, 1 Nb at 2.26 Å
O ×1 at 0.7158 0.6254 0.8750; neighbours 1 P at 1.48 Å, 3 Cs at 3.20–3.43 Å
O ×1 at 0.2989 0.8087 0.6860; neighbours 1 P at 1.56 Å, 1 Mg at 2.12 Å, 1 Nb at 2.20 Å, 1 Cs at 3.28 Å
O ×1 at 0.2639 0.3562 0.1648; neighbours 1 P at 1.47 Å, 3 Cs at 3.11–3.54 Å
O ×1 at 0.2616 0.2091 0.4441; neighbours 1 P at 1.58 Å, 1 Mg at 1.97 Å, 1 Nb at 2.14 Å
O ×1 at 0.7159 0.1982 0.3272; neighbours 1 P at 1.55 Å, 1 Nb at 2.04 Å, 1 Cs at 3.00 Å
O ×1 at 0.2767 0.6463 0.3917; neighbours 1 P at 1.57 Å, 1 Nb at 2.08 Å, 1 Mg at 2.20 Å, 1 Cs at 3.68 Å
Volume 213.0 Å³ per formula unit, formation energy −3143 kJ/mol

Li5V3P8O29
Space group P1 (No. 1), 90 atoms in the conventional cell
*/
Back to the text.
+420 607 146 827
Jiří Mašek
+420 602 344 904
Jiří Modr
+420 602 195 638
### to be added...
And a big thank to all of you and our partners!
Půjčování kostýmů proběhne v PÁTEK, 22.9., od 16,00 – 20,00 hod na obecním úřadu Karlštejn v kostymérně KKS (přízemí vlevo).
Účinkující ve fraucimoru a pážata (kočárová a nesoucí korunovační klenoty), vzhledem k naplánované zkoušce na nádvoří hradu v PÁTEK, 22.9., od 19,00 hod, si dohodnou půjčení kostýmů s Hankou na dřívější hodinu nebo již na ČTVRTEK, 21.9.2023.
Vrácení kostýmů bude v NEDĚLI, 24.9. od 18,00 – 20,00 hod tamtéž, kde jste si je půjčili.
">You can order a costume until SUNDAY 3 September 2023! Read more...
Ordering costumes for the XXV. Karlstejn Vintage Festival, which this year will take place from 23.- 24.9.2023.
The price for renting is 100,- CZK per person.
Those interested in renting a historical costume for this year's vintage party from KKS, the organizer of the event, will send the following dimensions for each costumed participant:
- body height
- chest circumference across the chest
- waist circumference
- hip circumference
The above information should be sent by e-mail:
The costume rental will take place on FRIDAY, 9/22, from 16.00 - 20.00 at the Karlštejn municipal office in the KKS costume room (ground floor left).
Performers in fraucimor and pageboys (carriage and carrying the crown jewels), due to the scheduled rehearsal in the castle courtyard on FRIDAY, 9/22, at 7.00 pm, arrange to rent costumes with Hanka for an earlier hour or as early as THURSDAY, 21.9.2023.
Costume returning
Costume returns will be on SUNDAY, 9/24 from 6-8pm at the same location where you rented them.
Here you will find additional information on how to behave in relation to the Karlštejn Vintage Festival event
Ing. Jiří Modr,, web services
Nicepage and by Nicepage
Free version of translator (translete this page)
Production manager
Basic emergency calls, you can call immediattely by clik on the right box bellow
Representatives of KKS, the organizer of the event, are citizens of Karlštejn, and also go to events elsewhere. We know ourselves that absolutely unexpected situations can occur. So if you really need to "crash" into/out of the event area, use the roads outside the main entrance gate (NOT past the post office/NOT past the Clock House), i.e. past the castle to Mořina, ideally the lower Hluboký, past Mlsná Huba, Dragon Rock, U Dubu and Mořina. WATCH for times around the afternoon main imperial parade on both days and the Saturday night lantern parade and fire show in the square. Only EMS or life threatening vehicles will be allowed to pass through at these exposed times. See the event program or event map or trafic restrictions setctions for details.
<<<
## Polymorphs of GaSi3 (calculated, ±3 kJ/mol)

1) Fm-3m, 62.2 Å³ per formula unit, energy above the lowest 86.7 kJ/mol; a = 6.289 Å
   Ga (0.000, 0.500, 0.000): 8 Si at 2.72 Å
   Si (0.750, 0.250, 0.250): 4 Ga at 2.72 Å
   Si (0.500, 0.000, 0.500): no near neighbours

2) Cm, 65.4 Å³ per formula unit, energy above the lowest 0.0 kJ/mol; a = 5.569 Å, b = 4.886 Å, c = 5.523 Å, β = 119.4 °
   Ga (0.558, 0.500, 0.947): 5 Si at 2.49–2.70 Å
   Si (0.093, 0.500, 0.454): 4 Si at 2.40–2.53 Å, 1 Ga at 2.68 Å
   Si (0.719, 0.500, 0.559): 4 Si at 2.42–2.53 Å, 1 Ga at 2.70 Å
   Si (0.130, 0.500, 0.039): 2 Si at 2.40–2.51 Å, 3 Ga at 2.49–2.68 Å


## Crystal structure (±0.03 eV/atom)

### Mg3Ga2Si3O12
Space group Ia-3d (No. 230), 160 atoms in the conventional cell
Cell: a = 11.536 Å
Mg ×24 at 0.8750 0.5000 0.2500
Ga ×16 at 0.2500 0.7500 0.7500
Si ×24 at 0.2500 0.8750 0.0000
O ×96 at 0.4463 0.6563 0.9665
Volume 191.9 Å³ per formula unit, formation energy -2.944 eV/atom


## Crystal structures

### CuGaSnSe4
Space group I-4 (No. 82), 14 atoms in the conventional cell
Cell: a = 5.556 Å, c = 10.981 Å
Ga ×2 at 0.0000 0.5000 0.7500
Cu ×2 at 0.5000 0.0000 0.7500
Sn ×2 at 0.0000 0.0000 0.0000
Se ×8 at 0.2730 0.2760 0.8778
Volume 169.5 Å³ per formula unit, formation energy -0.552 eV/atom
Same arrangement of atoms: CuInSnSe4

### MgTiTaP3O12
Space group R3c (No. 161), 108 atoms in the conventional cell
Cell: a = 8.708 Å, c = 20.446 Å
Mg ×6 at 0.6667 0.3333 0.3306
Ta ×6 at 0.6667 0.3333 0.9775
Ti ×6 at 0.6667 0.3333 0.1893
P ×18 at 0.6336 0.6693 0.9178
O ×18 at 0.4683 0.3409 0.0218
O ×18 at 0.8185 0.8320 0.9252
O ×18 at 0.6537 0.5028 0.9086
O ×18 at 0.1944 0.2035 0.8108
Volume 223.8 Å³ per formula unit, formation energy -2.770 eV/atom
Same arrangement of atoms: MgFeTiP3O12, AgZnTiP3O12, ZnFeTiP3O12, MgCoTiP3O12

### LiCoPO4
Space group P6_1 (No. 169), 168 atoms in the conventional cell
Cell: a = 9.571 Å, c = 22.403 Å
Li ×6 at 0.8234 0.7193 0.1115
Li ×6 at 0.7546 0.6592 0.7533
Li ×6 at 0.7544 0.6339 0.4293
Li ×6 at 0.6574 0.3464 0.5877
Co ×6 at 0.0199 0.0221 0.5511
Co ×6 at 0.5625 0.5369 0.8802
Co ×6 at 0.4731 0.4123 0.0268
Co ×6 at 0.4898 0.4352 0.6815
P ×6 at 0.7799 0.6908 0.6221
P ×6 at 0.7553 0.6805 0.3009
P ×6 at 0.8025 0.6623 0.9723
P ×6 at 0.6603 0.3649 0.1242
O ×6 at 0.8086 0.7561 0.9158
O ×6 at 0.9179 0.8468 0.3053
O ×6 at 0.6739 0.6622 0.6771
O ×6 at 0.9732 0.8296 0.7613
O ×6 at 0.7925 0.7563 0.0259
O ×6 at 0.6594 0.6534 0.3579
O ×6 at 0.9316 0.6873 0.6400
O ×6 at 0.6534 0.5217 0.1305
O ×6 at 0.6753 0.5557 0.5777
O ×6 at 0.9677 0.6624 0.4140
O ×6 at 0.9403 0.6262 0.9762
O ×6 at 0.6438 0.4967 0.9653
O ×6 at 0.7942 0.5446 0.2929
O ×6 at 0.5859 0.4225 0.4449
O ×6 at 0.7209 0.4467 0.7360
O ×6 at 0.6676 0.4064 0.8463
Volume 74.0 Å³ per formula unit, formation energy -2.251 eV/atom


## Polymorphs of Mg6GaSn (±7 meV/atom)

a) Amm2, 173.4 Å³ per formula unit, energy above the lowest 2 meV/atom; a = 5.182 Å, b = 6.157 Å, c = 10.871 Å
   Mg (0.500, 0.745, 0.091): 8 Mg at 3.02–3.24 Å, 2 Ga at 3.06 Å, 2 Sn at 3.12 Å
   Mg (0.500, 0.000, 0.336): 2 Sn at 3.08 Å, 10 Mg at 3.09–3.18 Å
   Mg (0.000, 0.251, 0.412): 2 Ga at 3.01–3.24 Å, 8 Mg at 3.07–3.24 Å, 2 Sn at 3.10 Å
   Mg (0.000, 0.000, 0.166): 2 Ga at 3.08 Å, 10 Mg at 3.09–3.18 Å
   Ga (0.000, 0.500, 0.149): 10 Mg at 3.01–3.24 Å
   Sn (0.500, 0.500, 0.342): 10 Mg at 3.08–3.13 Å
b) Amm2, 173.2 Å³ per formula unit, energy above the lowest 0 meV/atom; a = 5.013 Å, b = 6.496 Å, c = 10.639 Å
>>>
The text goes on here.
We hope and wish that no one has to take advantage of this.
### to be added...